== Material ==
~~~
Computed enthalpies of isomers (isolated molecules, 298.15 K, ±0.9 kJ/mol):

C8H11NO

isomer: ΔH relative to the lowest isomer listed (kJ/mol)
C#CCN(C)/C=C/C(C)=O: 0
C#CCN(C)/C=C\C(C)=O: 23

C9H8

C#C/C=C\[C@H]1C[C@H]1C#C: 0
C#C/C=C/[C@H]1C[C@@H]1C#C: 6
C#C/C=C\[C@H]1C[C@@H]1C#C: 9
C#C/C=C/[C@H]1C[C@H]1C#C: 9

C7H11NO3

C#C[C@H](O)[C@@H](O)CNC(C)=O: 0
C#C[C@H](O)[C@H](O)CNC(C)=O: 2

C16H25NS2

C#C[C@H]1CCC[C@H]1N(C)[C@]12CCCC[C@H]1SCSC2: 0
C#C[C@H]1CCC[C@H]1N(C)[C@@]12CCCC[C@@H]1SCSC2: 11
C#C[C@H]1CCC[C@H]1N(C)[C@]12CCCC[C@@H]1SCSC2: 15
C#C[C@H]1CCC[C@H]1N(C)[C@@]12CCCC[C@H]1SCSC2: 18

-----

Calculated forces (eV/Å, ±0.009) and positions (Å), a distorted molecule. Atoms in the order of the SMILES, hydrogens last

C=C[C@H](CF)N/C=C\[C@@H]1CO1

Energy above the relaxed shape: 1.031 eV

C1: force (0.012, 0.002, 0.006); at (-0.974, -1.505, -1.696)
C2: force (-0.009, 0.011, 0.015); at (0.353, -1.498, -1.797)
C3: force (0.033, -0.100, -0.031); at (1.276, -0.689, -0.921)
C4: force (-0.003, 0.004, -0.001); at (2.234, -1.591, -0.167)
F5: force (0.000, -0.011, 0.016); at (1.525, -2.363, 0.740)
N6: force (0.238, 0.272, -0.429); at (0.612, 0.184, 0.020)
C7: force (1.643, 1.341, -3.212); at (0.035, 1.343, -0.463)
C8: force (0.185, 0.180, -0.393); at (-0.976, 2.036, 0.088)
C9: force (0.047, -0.082, 0.052); at (-1.722, 1.665, 1.307)
C10: force (0.019, 0.011, 0.015); at (-1.068, 1.325, 2.576)
O11: force (-0.008, -0.031, -0.005); at (-1.643, 0.298, 1.759)
H12: force (-0.002, -0.001, -0.008); at (-1.490, -0.902, -0.962)
H13: force (-0.005, -0.001, -0.006); at (-1.575, -2.121, -2.349)
H14: force (-0.002, 0.002, 0.007); at (0.840, -2.116, -2.545)
H15: force (-0.023, 0.023, 0.022); at (1.904, -0.062, -1.566)
H16: force (-0.005, 0.016, 0.009); at (2.753, -2.267, -0.847)
H17: force (-0.001, -0.006, -0.001); at (2.949, -0.994, 0.396)
H18: force (-0.109, 0.032, 0.027); at (0.038, -0.301, 0.698)
H19: force (-1.982, -1.679, 3.911); at (0.638, 1.841, -1.635)
H20: force (-0.013, 0.000, 0.029); at (-1.277, 2.951, -0.400)
H21: force (-0.005, 0.013, -0.024); at (-2.725, 2.068, 1.375)
H22: force (-0.008, 0.006, 0.001); at (0.014, 1.318, 2.612)
H23: force (-0.003, 0.000, 0.001); at (-1.583, 1.498, 3.511)

-----

Enthalpies of homolysis, computed (gas phase, 298.15 K, some bonds left out, from a machine-learned potential, ±2 kJ/mol)

C=CN1CCC(C2CC2)CC1=O

bond	radicals formed	enthalpy of homolysis (kJ/mol)
C-H	C=[C]N1CCC(C2CC2)CC1=O + hydrogen atom, [H]	469
C-H	[CH]=CN1CCC(C2CC2)CC1=O + hydrogen atom, [H]	468
C-H	C=CN1CCC(C2[CH]C2)CC1=O + hydrogen atom, [H]	456
C-N	vinyl radical, [CH]=C + O=C1CC(C2CC2)CC[N]1	451
C-H	C=CN1CCC([C]2CC2)CC1=O + hydrogen atom, [H]	447
C-H	C=CN1C[CH]C(C2CC2)CC1=O + hydrogen atom, [H]	417
C-C	C=CN1CC[CH]CC1=O + [CH]1CC1	414
C-H	C=CN1CC[C](C2CC2)CC1=O + hydrogen atom, [H]	404
C-H	C=CN1CCC(C2CC2)[CH]C1=O + hydrogen atom, [H]	391
C-H	C=CN1[CH]CC(C2CC2)CC1=O + hydrogen atom, [H]	388

CCOc1cnccc1NC(=O)c1cccc(S(C)(=O)=O)c1

bond	radicals formed	enthalpy of homolysis (kJ/mol)
C-H	CCOc1cnccc1NC(=O)c1cc[c]c(S(C)(=O)=O)c1 + hydrogen atom, [H]	480
C-H	CCOc1cnc[c]c1NC(=O)c1cccc(S(C)(=O)=O)c1 + hydrogen atom, [H]	478
C-H	CCOc1cnccc1NC(=O)c1c[c]cc(S(C)(=O)=O)c1 + hydrogen atom, [H]	474
C-H	CCOc1cnccc1NC(=O)c1[c]ccc(S(C)(=O)=O)c1 + hydrogen atom, [H]	471
C-H	CCOc1cnccc1NC(=O)c1[c]c(S(C)(=O)=O)ccc1 + hydrogen atom, [H]	471
C-N	CCOc1[c]ccnc1 + CS(=O)(=O)c1cccc(C([NH])=O)c1	469
C-H	CCOc1cn[c]cc1NC(=O)c1cccc(S(C)(=O)=O)c1 + hydrogen atom, [H]	452
~~~

== Request ==
Copy the lines further up exactly.

== Reply ==
Computed enthalpies of isomers (isolated molecules, 298.15 K, ±0.9 kJ/mol):

C8H11NO

isomer: ΔH relative to the lowest isomer listed (kJ/mol)
C#CCN(C)/C=C/C(C)=O: 0
C#CCN(C)/C=C\C(C)=O: 23

C9H8

C#C/C=C\[C@H]1C[C@H]1C#C: 0
C#C/C=C/[C@H]1C[C@@H]1C#C: 6
C#C/C=C\[C@H]1C[C@@H]1C#C: 9
C#C/C=C/[C@H]1C[C@H]1C#C: 9

C7H11NO3

C#C[C@H](O)[C@@H](O)CNC(C)=O: 0
C#C[C@H](O)[C@H](O)CNC(C)=O: 2

C16H25NS2

C#C[C@H]1CCC[C@H]1N(C)[C@]12CCCC[C@H]1SCSC2: 0
C#C[C@H]1CCC[C@H]1N(C)[C@@]12CCCC[C@@H]1SCSC2: 11
C#C[C@H]1CCC[C@H]1N(C)[C@]12CCCC[C@@H]1SCSC2: 15
C#C[C@H]1CCC[C@H]1N(C)[C@@]12CCCC[C@H]1SCSC2: 18

-----

Calculated forces (eV/Å, ±0.009) and positions (Å), a distorted molecule. Atoms in the order of the SMILES, hydrogens last

C=C[C@H](CF)N/C=C\[C@@H]1CO1

Energy above the relaxed shape: 1.031 eV

C1: force (0.012, 0.002, 0.006); at (-0.974, -1.505, -1.696)
C2: force (-0.009, 0.011, 0.015); at (0.353, -1.498, -1.797)
C3: force (0.033, -0.100, -0.031); at (1.276, -0.689, -0.921)
C4: force (-0.003, 0.004, -0.001); at (2.234, -1.591, -0.167)
F5: force (0.000, -0.011, 0.016); at (1.525, -2.363, 0.740)
N6: force (0.238, 0.272, -0.429); at (0.612, 0.184, 0.020)
C7: force (1.643, 1.341, -3.212); at (0.035, 1.343, -0.463)
C8: force (0.185, 0.180, -0.393); at (-0.976, 2.036, 0.088)
C9: force (0.047, -0.082, 0.052); at (-1.722, 1.665, 1.307)
C10: force (0.019, 0.011, 0.015); at (-1.068, 1.325, 2.576)
O11: force (-0.008, -0.031, -0.005); at (-1.643, 0.298, 1.759)
H12: force (-0.002, -0.001, -0.008); at (-1.490, -0.902, -0.962)
H13: force (-0.005, -0.001, -0.006); at (-1.575, -2.121, -2.349)
H14: force (-0.002, 0.002, 0.007); at (0.840, -2.116, -2.545)
H15: force (-0.023, 0.023, 0.022); at (1.904, -0.062, -1.566)
H16: force (-0.005, 0.016, 0.009); at (2.753, -2.267, -0.847)
H17: force (-0.001, -0.006, -0.001); at (2.949, -0.994, 0.396)
H18: force (-0.109, 0.032, 0.027); at (0.038, -0.301, 0.698)
H19: force (-1.982, -1.679, 3.911); at (0.638, 1.841, -1.635)
H20: force (-0.013, 0.000, 0.029); at (-1.277, 2.951, -0.400)
H21: force (-0.005, 0.013, -0.024); at (-2.725, 2.068, 1.375)
H22: force (-0.008, 0.006, 0.001); at (0.014, 1.318, 2.612)
H23: force (-0.003, 0.000, 0.001); at (-1.583, 1.498, 3.511)

-----

Enthalpies of homolysis, computed (gas phase, 298.15 K, some bonds left out, from a machine-learned potential, ±2 kJ/mol)

C=CN1CCC(C2CC2)CC1=O

bond	radicals formed	enthalpy of homolysis (kJ/mol)
C-H	C=[C]N1CCC(C2CC2)CC1=O + hydrogen atom, [H]	469
C-H	[CH]=CN1CCC(C2CC2)CC1=O + hydrogen atom, [H]	468
C-H	C=CN1CCC(C2[CH]C2)CC1=O + hydrogen atom, [H]	456
C-N	vinyl radical, [CH]=C + O=C1CC(C2CC2)CC[N]1	451
C-H	C=CN1CCC([C]2CC2)CC1=O + hydrogen atom, [H]	447
C-H	C=CN1C[CH]C(C2CC2)CC1=O + hydrogen atom, [H]	417
C-C	C=CN1CC[CH]CC1=O + [CH]1CC1	414
C-H	C=CN1CC[C](C2CC2)CC1=O + hydrogen atom, [H]	404
C-H	C=CN1CCC(C2CC2)[CH]C1=O + hydrogen atom, [H]	391
C-H	C=CN1[CH]CC(C2CC2)CC1=O + hydrogen atom, [H]	388

CCOc1cnccc1NC(=O)c1cccc(S(C)(=O)=O)c1

bond	radicals formed	enthalpy of homolysis (kJ/mol)
C-H	CCOc1cnccc1NC(=O)c1cc[c]c(S(C)(=O)=O)c1 + hydrogen atom, [H]	480
C-H	CCOc1cnc[c]c1NC(=O)c1cccc(S(C)(=O)=O)c1 + hydrogen atom, [H]	478
C-H	CCOc1cnccc1NC(=O)c1c[c]cc(S(C)(=O)=O)c1 + hydrogen atom, [H]	474
C-H	CCOc1cnccc1NC(=O)c1[c]ccc(S(C)(=O)=O)c1 + hydrogen atom, [H]	471
C-H	CCOc1cnccc1NC(=O)c1[c]c(S(C)(=O)=O)ccc1 + hydrogen atom, [H]	471
C-N	CCOc1[c]ccnc1 + CS(=O)(=O)c1cccc(C([NH])=O)c1	469
C-H	CCOc1cn[c]cc1NC(=O)c1cccc(S(C)(=O)=O)c1 + hydrogen atom, [H]	452

Thursday 29 April 2010

Light in the murk

In the wake of yesterday's feast of St Louis de Monfort, I would like to paste here one of the many hymns which he wrote. Actually, yesterday at Campion College we celebrated the other Memoria, that of St Peter Chanel, the martyr of Oceania whose mortal remains spent some time within our grounds, whilst beings translated from the island of Futuna to Rome for his Canonisation. The College and its grounds formally belonged to the Marist Fathers, of which St Peter Chanel was a member. A fine statue of St Peter in our grounds commemorates the fact that the mortal remians of this saint were once here.
I first encountered a part of St Louis de Monfort's Canticle to the Holy Spirit in 2001 whilst visiting a house of the Beatitudes Community in Normandy. I paste here the entire hymn. It is an extraordinary prayer and will do any who prays it more good than the whole media empire put together could begin to offer us. This is especially appropriate as we approach Pentecost. (The personal pronouns could be made into the plural.)
1. Come, Father of light,
come God of love,
create in me my prayer.
Show me the truth,
send into my soul
an ember of your fire,
to penetrate it with flame
and fill it with God.
2. Come, Holy Spirit, who creates
martyrs, confessors,
apostles, prophets,
great heroes, valiant hearts.
It is your unique way
that my Saviour has trod;
so that I may imitate him,
lead me as you led him.
3. You who work miracles
through powerless mortals,
You who utter oracles
through poor ignorant humans.
By the power of your grace
strengthen my languor;
to melt my coldness,
speak to the depths of my heart.
4. Distance me from what is in vogue,
from the well-travelled road,
this spector, so convenient
and so full of evil.
Teach me that path,
unknown to almost everyone,
which leads without doubt
straight to Heaven and to You.
5. I beg you, open my ears
to the words of faith,
to practice the marvels
of Your divine law;
to listen only to God himself
in every preacher;
and to cry anathema
against this deceitful world.
6. Speak, Your words are
what I seek night and day.
Speak, destroy the idols
that attack your love.
Speak, to proclaim victory
over all my enemies.
Speak, to acheive the glory
of having submitted them to us.
7. Speak, Holy Spirit, to create
a wellspring in my heart,
whose pure, healthful water
saves the greatest sinner,
heals the most incurable
by opening his eyes,
and pardons the most guilty
by springing up to Heaven.
8. More than the Magdalen,
than Lazarus in the tomb
and than the Samaritan woman,
I beg you for this water;
I want to drink it, I beg you for it,
I know it is a precious gift;
the greater this favour is,
the more you will be glorified.
9. Support my weakness,
I am a fragile reed.
Steady my faltering
I change more than the wind.
Dissipate my darkness,
I am as one born blind.
Calm my concupiscence
or I am damned.
10. Without You my soul is barren,
it is empty of any good.
Without You I hasten to my doom
and fall for a trifle.
I can neither think nor speak,
nor do any good deed for God,
unless to accomplish it
You sustain me everywhere.
11. Give me Your wisdom,
this taste for truth,
this charity which impels
without forcing the will.
This grace so fruitful,
this attraction so ravishing,
this profound, blessed peace
and this all-powerful aid.
12. If you wish me to cry
and that my heart be touched,
let me see now
the loathsomeness of my sin.
Reveal Yourself to me
and then I will love you,
convert me, dear Master,
and I will be converted.
13. You do not wish to compel
my evil will.
That is why I have everything to fear
from my own liberty.
The lure of your grace
I have too often resisted;
I give in, take over
with full authority.
14. Great God, make Yourself the Master
of my whole heart to love,
of my mind to know,
of my tongue to delight,
of my senses and power
to suffer and to act.
Of my possessions, of my pains
and of everything, that I may serve You.
15. Make a temple of my heart,
of my tongue, an instrument
to speak to all by example,
to speak eloquently
through Jesus and Mary.
Reign pwerfully in me
so that I may then glorify
God alone forever.
God alone!
16. O holy and faithful Virgin,
Spouse of the Holy Spirit,
change my rebellious heart
into a heart humble and contrite.
Give me a docile heart,
truly faithful to His voice,
to live the Gospel
in its counsels and its laws.

Monday 26 April 2010

Sawston Hall

I would be grateful if anyone could tell me about the current state of play with Sawston Hall near Cambridge. Has the Hall be sold yet? Is there a public campaign by Catholics to raise money and buy the Hall?

Sunday 25 April 2010

Images on location

Those familiar with Campion College will know how wonderful its campus is, but for those who are not familiar here are a few images, taken just after Easter. A lot of work has been put into developing and maintaining the campus grounds which provide a near-idyllic setting for the life and work of the College.

Friday 23 April 2010

At the heart

A few weeks ago I promised to put some photos on the Blog of our chapel at Campion College. The whole campus at Campion is a leafy peaceful oasis in the vast suburban spread of western Sydney, and the heart of the campus is our beautiful chapel where the Blessed Sacrament is reserved and where Mass is celebrated each day. It is not a large chapel, accomodating comfortably about seventy persons, so on some College occasions we have to set up an outdoor sanctuary. The chapel is particularly lovely for our weekly periods of Adoration and the beauitful organ at the rear of the chapel regularly accompanies the Campion Schola. The chapel is always open and you are very welcome to visit.

Tuesday 20 April 2010

Over the misty mountains

A number of years ago when, year by year, I went to see the three parts of "The Lord of Rings" as they were released, if someone had said to me then that I would visit some of the places where the film was made, I would have said that they were dreaming. Well, I have been to the plain near Twizel which was the "Pelennor Fields", to the river at Arrowtown which was the "Ford of Bruinen", and I have flown over the "Misty Mountains"! I'm sure that if NZ were nearer Europe it would be the No.1 outdoor holiday location. The food is lovely as are the Chardonnays and Pinots. The whole terrain is life-enhancing to an extraordinary degree. But one of the highlights of our week was a light aircraft flight from Queenstown, north over the mountains and glaciers, then swinging south over the west coast and flying into Milford Sound - NZ's famous fjord, there to take a cruise to the entrance to the fjord and back, before flying back over NZ's alps to Queenstown. Unforgetable! If you can get there, go to NZ. I, for one, would like to return.

Sunday 18 April 2010

Te Wai Pounamu

... or the south island of New Zealand, as it is better known, was our destination for a post-Easter break. Four priest companions, three from Sydney and myself, none of us having been to NZ before, formed a fellowship and flew into Christchurch and motored round some of the island for a week, finally flying back from Queenstown.
The south island is wonderful. My impressions from the plane as we came into land at Christchurch was of how similar it looked to England: fields, hedgerows, woods and hills - it was indeed very like the UK, but with an evident Scottish flavour. Below, NZ's highest peak, Mt Cook, seen from the bottom end of shimmering Lake Pukaki.

I include here some holiday snaps here; sadly they are all views, but actually, the scenery is outstanding. (With the photo of the sign post - note the top indication.)

Thursday 15 April 2010

The incarnation of all that is anti-spiritual

As a child, every Saturday morning on the way back from family shopping in Leeds, the bus would go past the BBC building on Woodhouse Lane. On its facade was this imposing coat of arms. The building was replaced a few years ago and this heraldic emblem is no longer there. But I used to wonder, as a child and young person, what was being acheived in the world through that proud proclamation - "Nation shall speak peace unto nation" - the logo of the BBC. What a great intention the media, or this part of it, was founded on. And yet is the media responsible for bringing about a new era of genuine human communication and fraternity? (Let me say that by "media" I mean the television, radio, the press and the internet.)
No, those words on the BBC shield do not represent the media or what it does.
The public media, through its rejection of God and seeking an enlightenment without Him, carries out a conversation on our behalf, at the level of an inane and often false interpretation of humanity. It is devoted to the ephemeral and rejects any sense of a hierarchy of values. It serves no social function but is an end in itself, and has nothing in common with genuine humanity (excepting an occasional good drama, sport, natural history footage less their patronising and ideologically based commentaries, announcements, the date and time, and crosswords). Like the Roman Empire of old, it is a vast, useless burden on the back of human society, which is now coming apart under the increasing strain.
Who are they now who have a genuine vision of life which is not conditioned by that of the public media? How many are they who call for a reformed and renewed media - one that can contribute to the the recovery of the greatness of man's place in the world, in his identity and in his mission? They are few and they are in our midst - they who speak, live and breath peace. They are the true lights of humanity, its genuine media - fathers, mothers, priests and religious, men and women who live for God and communicate with other human beings with love and truth, according to their dignity.

Monday 12 April 2010

The empire strikes back

The new empire of the secular media is presently unleasing its fury on the Church. Not surprising at all; the spirit of anti-Christ is always about looking for a worldly foothold which to use powerfully.

A brother priest recently said that he has "lost all trust in the veracity and objectivity of the media and I no longer refer to it for information of any kind. I will not allow its anti-Catholic bias to be the cause of a weakening of my faith in, or respect for, our Lord's 'one, holy, catholic and apostolic Church'".

I embrace these words totally. The secular media has gone rogue, but there are plenty of excellent places on the internet in which we can still find real information. More importantly, since the Church cannot be destroyed what is at stake here is evangelisation; the way in which the Church is now called to evangelise. It may seem that she has lost credibility, and yet it is the conversion of the new empire, the empire of the secular media which is at stake. It took the Church three hundred years of terrible persecution to bring about the conversion of the Roman Empire, how are we to apporach the conversion of the new empire?

Saturday 3 April 2010

Easter under the Southern Cross

I took part in the Holy Week ceremonies at St Mary's Cathedral in Sydney for the second time. Cardinal Pell celebrated the Liturgies which were beautiful. The Cathedral in Sydney is quite simply one of the finest Gothic Cathedrals that I know, and the Liturgy is celebrated so wonderfully here that I would describe it as one of the great centres of Christendom today. I attach photos here of the sanctuary taken just after the Vigil and first Mass of Easter which has just been celebrated. The beauty of the altar and sanctuary is a tribute to the Sacristan of the Cathedral.

While concelebrating the Mass I reflected on how great yet mysterious is the Providence of God which has brought me to the other side of the world and inserted me into the Church in Sydney, and how warmly I have been welcomed here. The celebration of the Paschal Mystery, these past days, with the Cardinal and many of his priests has been a tremendous experience and grace for me. A very happy Easter to you all.

Thursday 1 April 2010

A 1000 hours later

At the end of the "40 Days for Life" Vigil, and after almost a thousand hours of continual prayer outside Sydney's down-town Abortion Clinic, a get-together was held for the participants in one of Sydney's more convivial venues. After food and drink there were a number of speeches and presentations, including live performances of the two songs which were written for the Vigil, and which can be found on YouTube. Many priests had taken part in the Vigil, but as the only priest present at this celebartion I spoke about the strong bond which exists between Pro-life and the New Evangelisation, both embracing an openness to God's plan.
I also paid tribute to the students of Campion College who had taken part in the whole course of the Vigil, and who argueably had made such a great effort to do so because of the distance between Campion and the Clinic. Indeed, it is a great characteristic of the student body of Campion College that they are so Pro-life and so open to take part actively in pro-life initiatives in Sydney.